Request.
Write out the line further on that has "Volume 64.1".

Material.
~~~
## Crystal structures (calculated, ±0.03 eV/atom)

NbSe2
Space group P-3m1 (No. 164), 3 atoms in the conventional cell
Cell: a = 3.460 Å, c = 6.157 Å
Nb ×1 at 0.0000 0.0000 0.0000
Se ×2 at 0.6667 0.3333 0.7312
Volume 63.8 Å³ per formula unit, formation energy -0.933 eV/atom

NbSe2
Space group P-6m2 (No. 187), 12 atoms in the conventional cell
Cell: a = 3.446 Å, c = 24.945 Å
Nb ×1 at 0.3333 0.6667 0.0000
Nb ×1 at 0.6667 0.3333 0.5000
Nb ×2 at 0.3333 0.6667 0.2480
Se ×2 at 0.3333 0.6667 0.4333
Se ×2 at 0.6667 0.3333 0.1815
Se ×2 at 0.0000 0.0000 0.3146
Se ×2 at 0.0000 0.0000 0.0667
Volume 64.1 Å³ per formula unit, formation energy -0.952 eV/atom


## Average voltages against Mg, lowest structures at 0 K (computed, from a machine-learned potential, ±0.13 V)

composition without Mg: Zn2V3O8
step: Zn2V3O8 to MgZn2V3O8
Mg per unit of it: 0 to 1
voltage against Mg metal (V): 2.45

## Average voltages against Mg, lowest structures at 0 K (±0.12 V)

| composition without Mg | step | Mg per unit of it | voltage against Mg metal (V) |
| --- | --- | --- | --- |
| MnTe4 | MgMnTe4 to Mg3MnTe4 | 1 to 3 | 1.00 |


Relaxed crystal structure (calculated, ±0.05 eV per atom)

### NaMgCd2
Space group Fm-3m (No. 225), 16 atoms in the conventional cell
Cell: a = 7.094 Å
Na ×4 at 0.0000 0.5000 0.5000; neighbours 8 Cd at 3.07 Å, 6 Mg at 3.55 Å
Mg ×4 at 0.0000 0.0000 0.5000; neighbours 8 Cd at 3.07 Å, 6 Na at 3.55 Å
Cd ×8 at 0.2500 0.7500 0.2500; neighbours 4 Na at 3.07 Å, 4 Mg at 3.07 Å, 6 Cd at 3.55 Å
Volume 89.3 Å³ per formula unit, formation energy −0.13 eV per formula unit

---

WH2O5
Space group P2_1/c (No. 14), 32 atoms in the conventional cell
Cell: a = 7.306 Å, b = 3.859 Å, c = 12.481 Å, β = 111.78 °
H ×4; neighbours 1 O at 0.97 Å
H ×4; neighbours 1 O at 0.97 Å
W ×4; neighbours 7 O at 1.70–2.26 Å
O ×4; neighbours 1 W at 1.70 Å
O ×4; neighbours 3 W at 2.02–2.05 Å
O ×4; neighbours 2 H at 0.97 Å, 1 W at 2.26 Å
O ×4; neighbours 1 O at 1.46 Å, 1 W at 1.92 Å
O ×4; neighbours 1 O at 1.46 Å, 1 W at 1.91 Å
Volume 81.7 Å³ per formula unit, formation energy -11.31 eV per formula unit
~~~

Reply.
Volume 64.1 Å³ per formula unit, formation energy -0.952 eV/atom